'''
## Electron affinities of radicals, calculated (gas phase, 298.15 K, machine-learned potential, ±0.02 eV)

radical: anion, electron affinity (eV)
O=C1OC(C2CC2)C[C]1O: O=C1OC(C2CC2)C[C-]1O, 1.291
[O]CCC1CSCS1: [O-]CCC1CSCS1, 2.295
[CH2]C(=O)c1cc(C)cc(C(C)c2cnnnc2)c1: [CH2-]C(=O)c1cc(C)cc(C(C)c2cnnnc2)c1, 2.375
[CH2]C(=O)Oc1ccc(C(F)(F)F)cc1: [CH2-]C(=O)Oc1ccc(C(F)(F)F)cc1, 2.511
[O]C1CC(C2CC2)OC1=O: O=C1OC(C2CC2)CC1[O-], 2.636
COCCC(=O)C([O])CCl: COCCC(=O)C([O-])CCl, 2.722
COC[CH]C(=O)C(O)CCl: COC[CH-]C(=O)C(O)CCl, 2.769
COCC(C)(CSC)C1=CN=N[N]1: COCC(C)(CSC)c1cnn[n-]1, 3.389
[O]P(=O)(O)OCC(=O)O: O=C(O)COP(=O)([O-])O, 5.136

-----

Effects of one substituent (calculated, gas phase, 298.15 K, machine-learned potential, ±0.03 eV)

Bond dissociation enthalpy:

substituent: molecule | product | bond dissociation enthalpy (eV)
2-thienyl: N#CCc1cccc(-c2cccs2)c1 | N#CCc1[c]c(-c2cccs2)ccc1 + [H] | 4.861
diazomethyl: N#CCc1cccc(C=[N+]=[N-])c1 | N#CCc1[c]c(C=[N+]=[N-])ccc1 + [H] | 4.881
4-methylphenyl: Cc1ccc(-c2cccc(CC#N)c2)cc1 | Cc1ccc(-c2[c]c(CC#N)ccc2)cc1 + [H] | 4.883
methylthio: CSc1cccc(CC#N)c1 | CSc1[c]c(CC#N)ccc1 + [H] | 4.900
dimethoxyphosphoryl: COP(=O)(OC)c1cccc(CC#N)c1 | COP(=O)(OC)c1[c]c(CC#N)ccc1 + [H] | 4.924
chloromethyl: N#CCc1cccc(CCl)c1 | N#CCc1[c]c(CCl)ccc1 + [H] | 4.926
nitroamino: N#CCc1cccc(N[N+](=O)[O-])c1 | N#CCc1[c]c(N[N+](=O)[O-])ccc1 + [H] | 4.938
methylperoxy: COOc1cccc(CC#N)c1 | COOc1[c]c(CC#N)ccc1 + [H] | 4.978
azido: N#CCc1cccc(N=[N+]=[N-])c1 | N#CCc1[c]c(N=[N+]=[N-])ccc1 + [H] | 4.990

Deprotonation enthalpy:

substituent: molecule | product | deprotonation enthalpy (eV)
carbamoyl: NC(=O)c1cccc2cc(-c3ccccc3)[nH]c12 | NC(=O)c1cccc2cc(-c3ccccc3)[n-]c12 | 14.464
cyano: N#Cc1cccc2cc(-c3ccccc3)[nH]c12 | N#Cc1cccc2cc(-c3ccccc3)[n-]c12 | 14.481
hydroxymethyl: OCc1cccc2cc(-c3ccccc3)[nH]c12 | OCc1cccc2cc(-c3ccccc3)[n-]c12 | 14.604
hydroxy: Oc1cccc2cc(-c3ccccc3)[nH]c12 | Oc1cccc2cc(-c3ccccc3)[n-]c12 | 14.611
mercapto: Sc1cccc2cc(-c3ccccc3)[nH]c12 | Sc1cccc2cc(-c3ccccc3)[n-]c12 | 14.623
nitro: O=[N+]([O-])c1cccc2cc(-c3ccccc3)[nH]c12 | O=[N+]([O-])c1cccc2cc(-c3ccccc3)[n-]c12 | 14.695
bromo: Brc1cccc2cc(-c3ccccc3)[nH]c12 | Brc1cccc2cc(-c3ccccc3)[n-]c12 | 14.703
chloro: Clc1cccc2cc(-c3ccccc3)[nH]c12 | Clc1cccc2cc(-c3ccccc3)[n-]c12 | 14.725
formyl: O=Cc1cccc2cc(-c3ccccc3)[nH]c12 | O=Cc1cccc2cc(-c3ccccc3)[n-]c12 | 14.734
methylthio: CSc1cccc2cc(-c3ccccc3)[nH]c12 | CSc1cccc2cc(-c3ccccc3)[n-]c12 | 14.744
amino: Nc1cccc2cc(-c3ccccc3)[nH]c12 | Nc1cccc2cc(-c3ccccc3)[n-]c12 | 14.751
vinyl: C=Cc1cccc2cc(-c3ccccc3)[nH]c12 | C=Cc1cccc2cc(-c3ccccc3)[n-]c12 | 14.762
ethynyl: C#Cc1cccc2cc(-c3ccccc3)[nH]c12 | C#Cc1cccc2cc(-c3ccccc3)[n-]c12 | 14.801
aminomethyl: NCc1cccc2cc(-c3ccccc3)[nH]c12 | NCc1cccc2cc(-c3ccccc3)[n-]c12 | 14.805
cyclopropyl: c1ccc(-c2cc3cccc(C4CC4)c3[nH]2)cc1 | c1ccc(-c2cc3cccc(C4CC4)c3[n-]2)cc1 | 14.820
ethyl: CCc1cccc2cc(-c3ccccc3)[nH]c12 | CCc1cccc2cc(-c3ccccc3)[n-]c12 | 14.829
methyl: Cc1cccc2cc(-c3ccccc3)[nH]c12 | Cc1cccc2cc(-c3ccccc3)[n-]c12 | 14.869
H: c1ccc(-c2cc3ccccc3[nH]2)cc1 | c1ccc(-c2cc3ccccc3[n-]2)cc1 | 14.874
dimethylamino: CN(C)c1cccc2cc(-c3ccccc3)[nH]c12 | CN(C)c1cccc2cc(-c3ccccc3)[n-]c12 | 14.875
methoxy: COc1cccc2cc(-c3ccccc3)[nH]c12 | COc1cccc2cc(-c3ccccc3)[n-]c12 | 14.993

Proton affinity:

substituent: molecule | product | proton affinity (eV)
nitro: O=[N+]([O-])c1cccc(OCC2CC2)c1 | O=[N+]([O-])c1cccc([OH+]CC2CC2)c1 | 8.075
fluoro: Fc1cccc(OCC2CC2)c1 | Fc1cccc([OH+]CC2CC2)c1 | 8.311
'''

One line above contains "-----". Quote it in full.

-----

by Denine R. Gorniak, Contributor
Far too many foodie movies have not yet been covered on Tinsel & Tine despite the fact they speak to my brand. I was about to miss another opportunity with The Hundred-Foot Journey, (Produced by Steven Spielberg & Oprah Winfrey) as I had conflicts with both screenings, but to the rescue, my foodie friend and fellow blogger Denine Gorniak – The Bicycle-Chef, covered the Prince Music Theater screening, which included a post panel discussion with Philly Chefs – Marc Summer and Marc Vetri, and as you’ll read, she did fabulous job! – Le Anne Lindsay, Editor
The Hundred-Foot Journey Review
The movie, The Hundred- Foot Journey, based on the bestselling novel of the same name, by Richard C. Morais, opens in bustling market place in India. We see young Hassan Kadam (Manish Dayal), dragged by his mother, through a maze of vendors and shoppers, in pursuit of a man carrying a basket of sea. At the end of this labyrinthine, women are shoving their hands high into the air, frantically waving money, vying for the proprietor’s attention. In this frenzy, young Hassan, a soulful-eyed boy with lush, thick eye lashes, places his face into the sea urchin basket, and breathes in the exotic briny scent. He sticks his fingers into the aquatic ooze, takes it to his mouth and is transfixed by the taste. The vendor, oblivious to the thrusting arms of frenzied women, notices the boy and realizes he is the only one worthy of this oceanic prize; he is the one who can “truly taste.”
Later, we see Hassan, grow up, learn to cook with his mother, and help to run the family restaurant. When there is political unrest in their country, the family is forced to flee India after a night of mayhem and violence. They head to England, land of drab, dull, soulless cookery. They lose their home, restaurant and more but their passion for good food and family gatherings remains. Life in England isn’t all sunshine and daisies for them. After one too many rainy days, Hassan and his family decide to venture to warmer, sunnier climes, and so their odyssey truly begins.
When the brakes in the family van give out near a small village in the South of France, the family crashes into the life and livelihood of a charming village called Saint-Antoin-Noble-Val. A beautiful young maiden, named, Marguerite, (Charlot Le Bon), with eyes as big as Wedgewood saucers, is driving past. She stops to help and brings the family to the village mechanic. Hassan is mesmerized by her beauty and her hospitality.
Once in the village, Hassan’s father, Papa Kadam (Om Puri), spies a derelict restaurant, perfect for the family’s next culinary venture. “Brakes break for a reason…” he says, and this is the reason to have landed in this village. The only problem, Papa Kadam’s new restaurant, Maison Mumba, is exactly, one hundred- feet away from a Michelin Star restaurant, Le Saule Pleureur. It is run by an icy, polished, proprietress, Madame Mallory, played flawlessly by Academy Award ® Winner, Helen Mirren. It is a true clash of cultures; the riotous versus the refined.
The movie is a culinary version of Romeo and Juliette mixed with a dash of Disney’s Ratatouille and a heap of ghee.As with many Disney movies, on-screen life is beyond make-believe. Time speeds up. Bad things happen but there will always be a happy ending.
Director, Lasse Halström is a master at creating movies that have a playful quality that delight the senses. He carefully constructs scenes that are pleasantly sensual without becoming overtly sexual. Halström, who directed the charming semi-autobiographical movie, My Life As a Dog, and Fairy-tale-like, Chocolat, doesn’t typically direct movies that are challenging. The Hundred-Foot Journey does not break from this pattern. What we are served is a sweet story that takes a familiar thematic recipe and he tweaks it ever so slightly, spicing what we thought we knew into a unique stew.
The Hundred-Foot Journey is a lovely, happy movie. One could easily watch this again and again, for the beautiful scenery, the delightful blooming romance and for a story that bridges cultural differences with food. It is a movie that is a feast for the eyes, with pastoral French landscapes, trips to bountiful markets filled with fruits and vegetables, fish and mushrooms straight out of Monet’s paintings.
The characters may go to competitive war with each other, but they aren’t so petty in their rivalries to not understand the pain and suffering of the shared human condition.
Food bridges cultures, helps to ease sorrows, brings back memories and creates new ones. “Why change a 200 year old recipe?” Madame Mallory asks Hassan when he adds his family spices to a dish he is making for her. To which Hassan replies, “Because maybe 200 years is long enough.” Director Halström is not creating a new recipe for a film about food, family and memories; he is merely adding a new flavor to an old genre. The Hundred-Foot Journey is a new memory in the food and film cannon.
The Hundred-Foot Journey Panel Discussion Recap:
After the movie screening, there was a panel discussion, moderated by Marc Summers, of The Food Network. The movie was screened in conjunction with the Marc Vetri Foundation, and esteemed local chefs: Marc Vetri (Vetri Family Restaurants); Greg Vernic (Vernic Food and Drink); Konstantinos Pitsillides (Kanella); and Erin O’Shea (Percy Street Barbecue).
As the movie ran about 2 hours, the panel discussion started well after 10 pm. Late for a school night! I was surprised that this group of chefs, with popular busy restaurants and schedules would be out mid-week for a movie screening and conversation.
Marc Summers is an energetic host, albeit a bit smarmily familiar to many, from his years as a host on Nickelodeon and The Food Network. He shared with the audience that he and Marc Vetri are long-time close acquaintances and he also named dropped many restaurant’s and chefs during the talk. As I was very tired after a long day and long movie, I was anxious for the talk to begin and for it to wrap up.
Mr. Summers may have the patter down for television talk but he doesn’t quite have the chops to serve up a talk with a live crowd. The panel discussion was to cover topics as free ranging from themes the movie presented, different cuisines, food to bridge gaps, and mentors in the food world and other topics.
A few audience members who did get to speak were only interested in their own opinions rather than asking questions to move the conversation along. The choice of panelists struck me as odd too. The chefs weren’t exactly the best orators. Most seemed uncomfortable speaking to an audience.
Marc Vetri participation was chosen to be a co-presenter of the film along with The Vetri Foundation.
“The Vetri Foundation was established in 2008 to help kids experience the connection between healthy eating and healthy living. Through food, education and social interaction, the Vetri Foundation works to give children the nutritional foundation they need to grow and thrive.”
His foundation is a cause near and dear to my heart, being a former chef, a mom, and someone interested in healthy cooking and living. It was a missed opportunity to not have had more of the talk about these themes and ideas.
The one topic that did come up, which was fully exploited in the movie, The One Hundred-Food Journey, was the unrealistic presentation of how restaurant life truly is in the real world. “Disney-like” was the over-all consensus. It was practically shouted out by one opinionated microphone grabber! The chefs all agreed that one does not go into restaurant work for fun, glamor and easy living. Nor do the accolades come easily or as quickly as the movie portrays. Young people entering the industry, especially straight out of culinary school often fancy themselves a chef before they have earned the right to the title.
Surprisingly, I thought it odd that Marc Summers was the moderator. He is one of the many people who represent the industry that created this false sense of the glamorous culinary world. The movie and The Food Network help to perpetuate this myth. Not one of the panelists had anything to say about how to solve this problem or how to truly teach people that restaurant life is seriously hard. It was a missed opportunity to discuss and become a teachable moment for each other. Another Disney and Food Network myth kept alive.
The conversation moved onto other topics, such as the camaraderie between each of the panelists and other local well-known restaurateurs; the ways that the restaurant industry is embracing vegetarian trends – although I’m not convinced this is entirely true, especially when one of the panelists owns a barbecue restaurant. I’m hard pressed to believe a vegetarian could eat anything at her establishment.
The real point of bringing The Vetri Foundation and the chef’s together and using them all to be co-presenters of the film screening was to showcase Vetri’s foundation, and for DreamWorks SKG Pictures to present to The Vetri Foundation a check for $2,500. The movie may have been a bit of Disney make-believe but the promotion of a good cause and furthering an important dialogue was well-worth the late hour and long evening.
Denine R. Gorniak, writes at TheBicycle-Chef.com, a blog full of recipes, photos, humor with a side-order of cycling tales. She is a mom, cook, and lover of all things relating to bicycles, food, film and food memoir-related. She has worked in the restaurant industry for over 20 years and has inside view of what life in the culinary trenches is truly like. Denine’s motto for her blog and life is: Laugh. Cook. Ride.
T &T’s LAMB Score: 3 outta 5